Time to Think Differently About Trade
The last time an international trade agreement surfaced as a major issue in a presidential campaign was in 1992, when Ross Perot predicted that the North American Free Trade Agreement (NAFTA) would create a “giant sucking sound” as jobs headed to Mexico. Bill Clinton won that election and NAFTA went into effect the following year — ultimately proving Perot right.
The outlook is still uncertain, however, for the massive trade pact known as the Trans-Pacific Partnership (TPP), which was signed this year but still requires approval by Congress. The Obama administration hasn’t sent the agreement to the Hill because, at this point, it doesn’t have the votes. Part of the reason is that all three of the remaining Democratic and Republican presidential candidates have said that they don’t support the TPP — at least not in its current form.
On the one hand, that’s good news, because the TPP is deeply flawed. It would be bad for the environment, bad for workers, bad for human rights, and bad for public health. For details on just how devastating the TPP would be to the global climate, see the Sierra Club report Climate Roadblocks. It’s sobering reading.
But here’s the perverse thing about the TPP (and similar agreements such as one currently under negotiation with the European Union): Increasing international trade doesn’t actually require that we sacrifice our environment, health, jobs, or human rights. To be clear, the reasons why these so-called trade agreements are so dangerous has little to do with trade. They’re terrible because the powerful corporate insiders who do the negotiating (in secret, of course) pack them with provisions that protect and empower giant, multinational corporations — including some of the biggest polluters on the planet.
[a data listing, not part of this article]
Reaction enthalpies from bond strengths, computed (isolated molecules, 298.15 K, bond dissociation enthalpies in kcal/mol, from a machine-learned potential, ±0.6 kcal/mol)

CC(=O)Nc1ncnc(C(N)=O)n1 + chlorine, ClCl -> NC(=O)c1ncnc(NC(=O)CCl)n1 + hydrogen chloride, Cl; broken C-H in CC(=O)Nc1ncnc(C(N)=O)n1 97.6, Cl-Cl in chlorine, ClCl 57.8; formed C-Cl in NC(=O)c1ncnc(NC(=O)CCl)n1 75.7, H-Cl in hydrogen chloride, Cl 103.0; ΔH 155.4 - 178.7 = -23.3 kcal/mol

O=C(Nc1cccc2ocnc12)NC1CCNCN1 + chloromethane, CCl -> methane, C + O=C(Nc1cccc2oc(Cl)nc12)NC1CCNCN1; broken H-C in O=C(Nc1cccc2ocnc12)NC1CCNCN1 118.5, C-Cl in chloromethane, CCl 83.6; formed H-C in methane, C 104.7, C-Cl in O=C(Nc1cccc2oc(Cl)nc12)NC1CCNCN1 99.5; ΔH 202.1 - 204.2 = -2.1 kcal/mol

Cc1cccc2cc([N+](=O)[O-])[nH]c12 + bromine, BrBr -> bromomethane, CBr + O=[N+]([O-])c1cc2cccc(Br)c2[nH]1; broken C-C in Cc1cccc2cc([N+](=O)[O-])[nH]c12 105.8, Br-Br in bromine, BrBr 46.0; formed C-Br in bromomethane, CBr 70.2, C-Br in O=[N+]([O-])c1cc2cccc(Br)c2[nH]1 83.9; ΔH 151.8 - 154.1 = -2.3 kcal/mol
Back to the article.
It doesn’t have to be this way. There’s no reason we couldn’t have trade agreements that prohibit corporations from suing governments over public health or environmental protections (as TransCanada is currently threatening to do over the Keystone XL pipeline rejection). In fact, we could negotiate agreements that would do the opposite.
Why not adopt a model for international trade that not only allows nations to tackle climate disruption but actually requires stronger action? This could include incentives and protections for clean energy investments but not for investments that harm our climate. We could restrict and even ban fossil fuel exports, put limits on shipping emissions, and offer powerful incentives for trade in goods that dramatically reduce climate pollution while penalizing trade in goods that do the opposite. We could accelerate progress rather than undermine it. Strengthen rather than weaken our movement.
At the same time, we could negotiate trade deals that protect workers around the globe. Rather than shipping jobs overseas and throwing our wages overboard, we could have trade pacts that, for example, encourage the local production of goods, which would not only generate new jobs but also create vibrant local economies.
What follows is a data listing that someone left in the text.
# Geometry (computed, gas phase, Å, at the energy minimum)

## C=C[C@H](OC(=O)CN(C)C)[C@H]1CO1, C9H15NO3

Rotational constants (GHz): 1.613, 0.404, 0.352

28
C=C[C@H](OC(=O)CN(C)C)[C@H]1CO1 C9H15NO3
C -3.064 -2.766 1.274
C -2.323 -2.161 0.349
C -1.603 -0.865 0.552
O -0.274 -1.051 0.010
C 0.327 0.043 -0.503
O -0.178 1.134 -0.548
C 1.714 -0.325 -1.010
N 2.509 0.737 -1.561
C 2.864 1.762 -0.594
C 1.968 1.298 -2.787
C -1.472 -0.459 1.993
C -1.488 0.949 2.379
O -2.641 0.119 2.569
H -3.194 -2.349 2.263
H -3.578 -3.688 1.049
H -2.224 -2.589 -0.642
H -2.091 -0.061 -0.000
H 2.245 -0.784 -0.173
H 1.582 -1.110 -1.757
H 2.012 2.371 -0.276
H 3.613 2.417 -1.037
H 3.306 1.290 0.283
H 2.716 1.954 -3.232
H 1.048 1.872 -2.633
H 1.765 0.492 -3.492
H -0.960 -1.175 2.627
H -0.995 1.249 3.294
H -1.584 1.698 1.606

## O=C(Nc1cc2ncccc2cn1)c1cccs1, C13H9N3OS

Rotational constants (GHz): 1.457, 0.156, 0.142

27
O=C(Nc1cc2ncccc2cn1)c1cccs1 C13H9N3OS
O -0.605 -0.372 2.404
C -1.443 -0.171 1.544
N -1.154 0.004 0.218
C 0.098 0.011 -0.397
C 1.299 -0.088 0.268
C 2.480 -0.056 -0.500
N 3.684 -0.143 0.137
C 4.760 -0.108 -0.615
C 4.758 0.008 -2.027
C 3.557 0.096 -2.675
C 2.376 0.068 -1.903
C 1.079 0.162 -2.457
N -0.020 0.138 -1.747
C -2.884 -0.105 1.870
C -3.965 0.282 1.117
C -5.182 0.199 1.835
C -4.992 -0.250 3.114
S -3.352 -0.565 3.454
H -1.913 0.092 -0.435
H 1.347 -0.189 1.338
H 5.706 -0.174 -0.091
H 5.695 0.025 -2.564
H 3.497 0.187 -3.751
H 0.964 0.262 -3.531
H -3.902 0.633 0.097
H -6.146 0.461 1.428
H -5.741 -0.409 3.872


**Proton affinities, calculated (gas phase, 298.15 K, from a machine-learned potential, ±0.5 kcal/mol)**

C=CC1CCC(=O)C(N)C1:

ion formed,atom,proton affinity (kcal/mol)
C=CC1CCC(=O)C([NH3+])C1,N,222.1

C=CC1CCC(=O)C(SC)C1:

ion formed,atom,proton affinity (kcal/mol)
C=CC1CCC(=[OH+])C(SC)C1,O,206.9
C=CC1CCC(=O)C([SH+]C)C1,S,205.1

C=CC1CCC(=O)C([N+](=O)[O-])C1:

ion formed,atom,proton affinity (kcal/mol)
C=CC1CCC(=[OH+])C([N+](=O)[O-])C1,O,197.3

C=CC1CCC(=O)C(c2ccccc2)C1:

ion formed,atom,proton affinity (kcal/mol)
C=CC1CCC(=[OH+])C(c2ccccc2)C1,O,208.8

C=CC1CCC(=O)CC1:

ion formed,atom,proton affinity (kcal/mol)
C=CC1CCC(=[OH+])CC1,O,200.8

C=CC1CCCCC1=O:

ion formed,atom,proton affinity (kcal/mol)
C=CC1CCCCC1=[OH+],O,205.9

CC(=O)C1CC(C(C)C)CCC1=O:

ion formed,atom,proton affinity (kcal/mol)
CC(=O)C1CC(C(C)C)CCC1=[OH+],O,213.5
CC(=[OH+])C1CC(C(C)C)CCC1=O,O,213.4

CC(=O)C1CC(C(F)(F)F)CCC1=O:

ion formed,atom,proton affinity (kcal/mol)
CC(=O)C1CC(C(F)(F)F)CCC1=[OH+],O,205.0
CC(=[OH+])C1CC(C(F)(F)F)CCC1=O,O,205.0

CC(=O)C1CC(C)CCC1=O:

ion formed,atom,proton affinity (kcal/mol)
CC(=[OH+])C1CC(C)CCC1=O,O,212.6
CC(=O)C1CC(C)CCC1=[OH+],O,212.5

CC(=O)C1CC(C=O)CCC1=O:

ion formed,atom,proton affinity (kcal/mol)
CC(=O)C1CC(C=O)CCC1=[OH+],O,208.5
CC(=[OH+])C1CC(C=O)CCC1=O,O,208.0

CC(=O)C1CC(Cl)CCC1=O:

ion formed,atom,proton affinity (kcal/mol)
CC(=[OH+])C1CC(Cl)CCC1=O,O,208.9
CC(=O)C1CC(Cl)CCC1=[OH+],O,208.9

CC(=O)C1CC(F)CCC1=O:

ion formed,atom,proton affinity (kcal/mol)
CC(=O)C1CC(F)CCC1=[OH+],O,208.7
CC(=[OH+])C1CC(F)CCC1=O,O,204.7
Trade agreements can be powerful agents of change, which is why bad ones are so dangerous. But the power of trade could and should be harnessed to advance the public’s interest. Although the presidential candidates have all come out against the TPP, it would be even better if they also proposed forward-thinking trade policies that put even more wind in the sails of the global climate movement by keeping fossil fuels in the ground, promoting clean energy, and prioritizing human rights over corporate protectionism.
For now, though, our first job is to stop corporate lobbyists from convincing Congress to pass the TPP. Let your representatives know that trade agreements should be used to help us achieve our climate goals — not take us in the opposite direction.